Josef Somr1934-04-15
Closely Watched Trains1966-11-18
Já jsem Stěna smrti1979-06-08
Proč nevěřit na zázraky1978-04-21
Radost až do rána1979-03-23
The Snowdrop Festival1984-01-01
The Three Veterans1984-07-01
Postavení mimo hru1979-12-28
Dva muži hlásí příchod1975-09-26
Of Parents and Children2008-03-06
How Poets Are Enjoying Their Lives1988-06-01
A Nice Plate of Spinach1977-09-09
I'm All Good2008-05-05
Svatba na bitevním poli2008-01-10
Něco je ve vzduchu1981-05-08
How the World Is Losing Poets1982-11-12
Konec básníků v Čechách...1993-07-22
How Poets Are Losing Their Illusions1985-04-01
The Poets Never Lose Hope2004-01-22
The Devil Knows Why2003-02-27
The Joke1969-02-28
Mature Wine1981-07-31
Velká sázka o malé pivo1982-01-09
The Last One Will Go to Hell1982-07-23
Oldies but Goldies2012-04-12
Angel in a Devil's Body1984-02-01
Attention, Rounds!1982-04-23
A Man Who Rose in Price1968-06-28
Prague Nights1969-06-06
Královský slib2001-09-13
Fools and a Girl1988-10-10
Waiting for the Rain1978-10-13
Oil Lamps1971-11-05
The Death of Black King1972-03-31
Blázni, vodníci a podvodníci1981-05-29
Touha Sherlocka Holmese1972-03-03
A Star Is Falling Upwards1975-08-29
Lucky Loser2012-12-25
The Blacksmith from Woodham2013-05-16
The Great Unknown1970-10-23
Půlnoční kolona1973-05-25
Vodník a Karolínka2010-12-26
Days of Betrayal1973-04-27
The Liberation of Prague1977-05-06
The Valley of the Bees1968-05-17
Smoke on the Potato Fields1977-04-15
Kačenka a zase ta strašidla1993-04-01
Reaction enthalpies from bond strengths (calculated, isolated molecules, 298.15 K, bond dissociation enthalpies in kcal/mol, ±0.5 kcal/mol)

CC(C)(CC=O)C(N)=O + hydrogen chloride, Cl → CC(CCl)(CC=O)C(N)=O + hydrogen, [H][H]
Broken: C-H in CC(C)(CC=O)C(N)=O 101.0, Cl-H in hydrogen chloride, Cl 103.0
Formed: C-Cl in CC(CCl)(CC=O)C(N)=O 83.4, H-H in hydrogen, [H][H] 104.1
ΔH = 204.0 - 187.5 = 16.5 kcal/mol

ClCC=CC1CO1 + hydrogen sulfide, S → SC=CC1CO1 + chloromethane, CCl
Broken: C-C in ClCC=CC1CO1 100.5, S-H in hydrogen sulfide, S 90.9
Formed: C-S in SC=CC1CO1 87.3, C-H in chloromethane, CCl 99.1
ΔH = 191.4 - 186.4 = 5.0 kcal/mol

CC(=O)OCC=CCl + bromine, BrBr → CC(=O)OCBr + ClC=CBr
Broken: C-C in CC(=O)OCC=CCl 100.6, Br-Br in bromine, BrBr 46.0
Formed: C-Br in CC(=O)OCBr 66.2, C-Br in ClC=CBr 79.7
ΔH = 146.6 - 145.9 = 0.7 kcal/mol

* * *

Bond dissociation enthalpy by substituent (computed, gas phase, 298.15 K, ±2 kJ/mol)

substituent,molecule,product,bond dissociation enthalpy (kJ/mol)
2-thienyl,COC(=O)CC(CC=O)c1cccs1,[CH2]C(=O)OC + O=CC[CH]c1cccs1,294.0
cyano,COC(=O)CC(C#N)CC=O,[CH2]C(=O)OC + N#C[CH]CC=O,323.9
carboxy,COC(=O)CC(CC=O)C(=O)O,[CH2]C(=O)OC + O=CC[CH]C(=O)O,334.8
acetamido,COC(=O)CC(CC=O)NC(C)=O,[CH2]C(=O)OC + CC(=O)N[CH]CC=O,335.4
methoxy,COC(=O)CC(CC=O)OC,[CH2]C(=O)OC + CO[CH]CC=O,340.8
H,COC(=O)CCCC=O,[CH2]C(=O)OC + [CH2]CC=O,362.5
difluoromethyl,COC(=O)CC(CC=O)C(F)F,[CH2]C(=O)OC + O=CC[CH]C(F)F,364.5

substituent,molecule,product,bond dissociation enthalpy (kJ/mol)
formyl,NC(=O)C(N)C(=O)NCC=O,NC(=O)C(N)C(=O)N[CH]C=O + [H],337.6
ethynyl,C#CCNC(=O)C(N)C(N)=O,C#C[CH]NC(=O)C(N)C(N)=O + [H],343.0
acetyl,CC(=O)CNC(=O)C(N)C(N)=O,CC(=O)[CH]NC(=O)C(N)C(N)=O + [H],344.0
carbamoyl,NC(=O)CNC(=O)C(N)C(N)=O,NC(=O)[CH]NC(=O)C(N)C(N)=O + [H],358.1
acetamido,CC(=O)NCNC(=O)C(N)C(N)=O,CC(=O)N[CH]NC(=O)C(N)C(N)=O + [H],380.8
hydroxy,NC(=O)C(N)C(=O)NCO,NC(=O)C(N)C(=O)N[CH]O + [H],383.0
cyclopropyl,NC(=O)C(N)C(=O)NCC1CC1,NC(=O)C(N)C(=O)N[CH]C1CC1 + [H],383.2
dimethylamino,CN(C)CNC(=O)C(N)C(N)=O,CN(C)[CH]NC(=O)C(N)C(N)=O + [H],385.4
methoxy,COCNC(=O)C(N)C(N)=O,CO[CH]NC(=O)C(N)C(N)=O + [H],393.3
tert-butyl,CC(C)(C)CNC(=O)C(N)C(N)=O,CC(C)(C)[CH]NC(=O)C(N)C(N)=O + [H],394.5
trifluoromethyl,NC(=O)C(N)C(=O)NCC(F)(F)F,NC(=O)C(N)C(=O)N[CH]C(F)(F)F + [H],396.7
acetoxy,CC(=O)OCNC(=O)C(N)C(N)=O,CC(=O)O[CH]NC(=O)C(N)C(N)=O + [H],401.0

substituent,molecule,product,bond dissociation enthalpy (kJ/mol)
tert-butyl,CC(=O)c1cccc(C(=O)CC(C)(C)C)c1,CC(=O)c1cc[c]c(C(=O)CC(C)(C)C)c1 + [H],466.6
acetoxy,CC(=O)OCC(=O)c1cccc(C(C)=O)c1,CC(=O)OCC(=O)c1[c]ccc(C(C)=O)c1 + [H],467.8
cyclopropyl,CC(=O)c1cccc(C(=O)CC2CC2)c1,CC(=O)c1cc[c]c(C(=O)CC2CC2)c1 + [H],467.8
methyl,CCC(=O)c1cccc(C(C)=O)c1,CCC(=O)c1[c]ccc(C(C)=O)c1 + [H],468.0
aminomethyl,CC(=O)c1cccc(C(=O)CCN)c1,CC(=O)c1cc[c]c(C(=O)CCN)c1 + [H],468.7
H,CC(=O)c1cccc(C(C)=O)c1,CC(=O)c1[c]ccc(C(C)=O)c1 + [H],468.7
hydroxymethyl,CC(=O)c1cccc(C(=O)CCO)c1,CC(=O)c1cc[c]c(C(=O)CCO)c1 + [H],469.0
chloro,CC(=O)c1cccc(C(=O)CCl)c1,CC(=O)c1cc[c]c(C(=O)CCl)c1 + [H],469.2
bromo,CC(=O)c1cccc(C(=O)CBr)c1,CC(=O)c1cc[c]c(C(=O)CBr)c1 + [H],469.3
hydroxy,CC(=O)c1cccc(C(=O)CO)c1,CC(=O)c1cc[c]c(C(=O)CO)c1 + [H],469.7
cyano,CC(=O)c1cccc(C(=O)CC#N)c1,CC(=O)c1cc[c]c(C(=O)CC#N)c1 + [H],469.9
methoxycarbonyl,COC(=O)CC(=O)c1cccc(C(C)=O)c1,COC(=O)CC(=O)c1[c]ccc(C(C)=O)c1 + [H],471.6
Poslední ples na rožnovské plovárně1975-02-14
Boys Will Be Boys1976-03-19
Half a House Without a Groom1981-03-20
Murder in the Excelsior Hotel1971-10-08
Na konci světa1975-12-26
Plavení hříbat1976-06-11
Miss Golem1973-03-30
Pomerančový kluk1976-02-06
Max, Sally and the Magic Phone2001-10-10
Ghosts of the Dormers1987-01-15
The End of Old Times1989-01-01
Smrt mouchy1977-04-01
Summer with a Cowboy1976-10-15
Monkey's Playtime1978-02-10
Paper Sleeve1993-08-01
Hřbitov pro cizince1991-05-14
Indians from Vetrov1979-09-07
Private Torment1967-12-22
One of Them Is the Murderer1971-04-23
Hubert the Smart Boy1985-06-01
Funeral Ceremony1969-01-01
The Oddsockeaters2016-10-20
The Giants1970-09-11
The Motive for Murder1975-04-04
Rok na vsi1997-01-18
Young Wine1986-09-01
Hotel for Strangers1967-03-24
The Secret of Steel City1979-05-11
Black Barons1992-06-04
My Sweet Little Village1985-08-01
Little Witch on a Broomstick2011-09-15
Spravedlivý Bohumil1998-12-31
The Ninth Heart1979-04-13
Tažní ptáci1984-01-29
The Divine Emma1979-12-21
30 Maidens and Pythagoras1977-09-16
Silvestr svobodného pána1979-01-01
Sbohem, Sokrate1991-01-01
Dům U Zlatého úsvitu2009-12-25
Čas pracuje pro vraha1980-02-01
Velký případ2000-01-02
Those Wonderful Movie Cranks1979-08-03
Kam nikdo nesmí1979-11-16
Eugene among Us1990-10-01
Fruit of Paradise1970-07-31
Maharal – Tajemství talismanu2007-02-15
Dobří holubi se vracejí1988-12-22
Zatykač na královnu1974-04-05
Naši furianti1983-01-01
/*
**Reaction thermochemistry (computed, gas phase, 298.15 K, ±0.9 kcal/mol)**

reaction: type | heat of reaction (kcal/mol)
- CC(=O)NCC#CCCc1ccccc1 + ClCl (chlorine) = CC(=O)NCC#CCCc1ccc(Cl)cc1 + Cl (hydrogen chloride): chlorination of the aromatic ring | -27.5
- CC(=O)NCC#CCCc1ccccc1 + ClCl (chlorine) = CC(=O)NCC#CC(Cl)Cc1ccccc1 + Cl (hydrogen chloride): chlorination of a saturated carbon | -27.6
*/
Back to the page.
Zdivočelá země1997-11-13
Rainbow Kulick1985-12-23
Where the Early Bird Catches the Worm1987-03-01
Můj hříšný muž1987-07-01